New Law School Workshop Explores Impact of COVID Across All Aspects of Law and Policy
Each week during the Fall 2020 semester, leading experts from law, policy, economics, health, and governance have convened at an interdisciplinary workshop at Yale Law School to address cutting-edge issues related to all aspects of the COVID-19 pandemic.
Led by Abbe R. Gluck ’00, Professor of Law and Faculty Director of the Solomon Center for Health Law and Policy at Yale Law School, and William K. Townsend Professor of Law Ian Ayres ’86, the 14-week workshop combines an innovative seminar format for students with talks from scholars, industry leaders, scientists, advocates, economists, and government experts. Topics range from the impact of the pandemic on vulnerable populations — such as the elderly, the incarcerated, and the disabled — to the role of FDA and health policy in addressing the pandemic, federalism and the presidency, the economy, the election, constitutional law, the workplace, disparities, education, and more. The workshop, open to the public, has already drawn hundreds of attendees from across the University and far beyond, and runs Wednesday evenings through the end of November. Videos of prior workshops, and other content, are also available on the Solomon Center website.
“The interest has been overwhelming,” Gluck said. “The range of the workshop and the incredible engagement from students, colleagues, and the public each week illustrate so vividly how COVID has affected every aspect of our lives.” The idea for the workshop gelled in Spring 2020, after Gluck, together with Professor David Schleicher, ran a series of faculty workshops engaging with legal issues as they emerged during the height of the pandemic. The level of interest pointed to the benefit of something more comprehensive. Gluck and Ayres have a history of collaborating on interdisciplinary academic courses relating to pressing issues, including their 2018 collaboration on Law and the Opioid Crisis, with Professor Kate Stith, and their 2020 collaboration on Law and Gun Violence, with Professor Tracey Meares. Like those earlier efforts, the COVID workshop is already producing new scholarly articles, podcasts, and published student work.
The workshops have featured the nation’s leading experts and officials. For example, the session on incarcerated populations featured retired United States District Judge Nancy Gertner ’71; the FDA session featured Dr. Margaret (Peggy) Hamburg, former Commissioner of the Food and Drug Administration, and Professor Nathan Grubaugh, Assistant Professor of Epidemiology at Yale School of Medicine and one of the developers of the rapid saliva-based COVID test being used by the National Basketball Association. In the workshop on health care systems, Andy Slavitt brought his perspective as former Acting Administrator of the Centers for Medicare and Medicaid Services to address the federal government’s health policy response, while Dr. Mandy Cohen, Secretary of the North Carolina Department of Health and Human Services, discussed the state level public health responses to the pandemic and the political and legal challenges to enforcing the responses. Leading law scholars including Yale Law School’s own Judith Resnik, Marisol Orihuela ’08, Daniel Markovits ’00, and David Schleicher have also shared their expertise.
Upcoming workshops will continue to feature the top experts on a variety of important topics. On October 28, for the session on COVID and the courts, Judge Robert A. Katzmann ’80, who until last month was Chief Judge of the U.S. Court of Appeals for the Second Circuit, will be joined by Chief Judge Lee H. Rosenthal, Chief Judge of the U.S. District Court for the Southern District of Texas, and Chief Justice Bridget Mary McCormack, Chief Justice of the Michigan Supreme Court. Award-winning economist Daron Acemoglu will be speaking on November 4 about lockdown models to stop the spread of COVID-19, and Nicholas A. Christakis, Sol Goldman Family Professor of Social and Natural Science, Departments of Sociology; Ecology & Evolutionary Biology; Biomedical Engineering; and Medicine at Yale University, will be presenting his forthcoming book, Apollo's Arrow: The Profound and Enduring Impact of Coronavirus on the Way We Live, on November 16. On November 18, the workshop will be dedicated to the topic of disparities in the pandemic and will feature Dr. Eliseo Pérez-Stable, Director of the National Institute on Minority Health and Health Disparities. Yale Law Professor John Fabian Witt ’99 will address Executive Powers, Emergency Powers & Civil Liberties on October 21 and Professor Yair Listokin ’05 will address COVID and the economy on November 4.
“One theme that has emerged from nearly every session is how COVID highlights salient gaps, inequities, and trends in our legal system that were not readily apparent before while accelerating how we address them,” said Gluck. “Whether we're talking about mail-in ballots, prison health, the plight of cities, telemedicine, or disparities in health care — all those issues were there before COVID. But COVID has made them impossible to ignore.”
The Solomon Center has been working on a number of important projects since the start of the pandemic, including developing federal legislation; easing restrictions on telehealth and expanding health care access to students now home from universities; opposing executive orders that have restricted access to abortion during the pandemic; and advocating for improving prison health. The Center is also partnering with Harvard Law School’s Petrie-Flom Center for Health Law Policy, Biotechnology, and Bioethics on a COVID-19 book project.
For more information on the workshop and ongoing COVID-19 scholarship, visit the Solomon Center COVID-19 webpage. CLE credit is also available for workshop attendees with prior registration.

Which lines further on have "C3-C4-O5-H16" in them? List them unchanged.

____________
## Conformers (computed, isolated molecules, atoms numbered as in the SMILES, hydrogens last, ±0.1 kcal/mol)

### O=S(=O)(Nc1ccccc1)c1ccncc1

conformer	shape	ΔE (kcal/mol)
1	O1-S2-N4-C5 56°; S2-N4-C5-C6 115°; O1-S2-C11-C12 153°	0.00
2	O1-S2-N4-C5 -56°; S2-N4-C5-C6 63°; O1-S2-C11-C12 30°	0.02
3	O1-S2-N4-C5 58°; S2-N4-C5-C6 113°; O1-S2-C11-C12 -28°	0.04
4	O1-S2-N4-C5 -165°; S2-N4-C5-C6 -96°; O1-S2-C11-C12 -31°	2.73

### COC(=O)C[C@](O)(C#N)CO

conformer	shape	ΔE (kcal/mol)
1	C1-O2-C3-O4 -1°; O2-C3-C5-C6 153°; C3-C5-C6-O7 60°; C5-C6-O7-H17 -50°; C5-C6-C10-O11 60°; hydrogen bond O7-H···O4 1.95 Å	0.00
2	C1-O2-C3-O4 0°; O2-C3-C5-C6 155°; C3-C5-C6-O7 59°; C5-C6-O7-H17 -54°; C5-C6-C10-O11 -178°; hydrogen bond O7-H···O4 1.95 Å	0.43
3	C1-O2-C3-O4 -3°; O2-C3-C5-C6 -131°; C3-C5-C6-O7 -53°; C5-C6-O7-H17 25°; C5-C6-C10-O11 -61°; hydrogen bond O7-H···O4 1.86 Å	1.13
4	C1-O2-C3-O4 2°; O2-C3-C5-C6 -157°; C3-C5-C6-O7 -56°; C5-C6-O7-H17 46°; C5-C6-C10-O11 -178°; hydrogen bond O7-H···O4 1.91 Å; hydrogen bond O11-H···O7 2.28 Å	2.29
5	C1-O2-C3-O4 -2°; O2-C3-C5-C6 -39°; C3-C5-C6-O7 71°; C5-C6-O7-H17 -51°; C5-C6-C10-O11 61°	2.41

### N#C[C@H]1C[C@@H](C(F)(F)F)C(=O)O1

conformer	shape	ΔE (kcal/mol)
1	C4-C5-C6-F7 63°	0.00
2	C4-C5-C6-F7 180°	0.57

### COC(=O)CO

conformer	shape	ΔE (kcal/mol)
1	C1-O2-C3-O4 0°; O2-C3-C5-O6 -179°; C3-C5-O6-H12 -2°; hydrogen bond O6-H···O4 2.08 Å	0.00
2	C1-O2-C3-O4 0°; O2-C3-C5-O6 -23°; C3-C5-O6-H12 39°	2.57
3	C1-O2-C3-O4 -180°; O2-C3-C5-O6 180°; C3-C5-O6-H12 1°; hydrogen bond O6-H···O4 2.01 Å	6.72

### CC(=O)Cc1ccc(B(O)O)[nH]1

conformer	shape	ΔE (kcal/mol)
1	C1-C2-C4-C5 94°; C2-C4-C5-C6 -124°; C7-C8-B9-O10 0°; C8-B9-O10-H20 0°; C8-B9-O11-H21 180°	0.00
2	C1-C2-C4-C5 89°; C2-C4-C5-C6 -123°; C7-C8-B9-O10 1°; C8-B9-O10-H20 -180°; C8-B9-O11-H21 -179°	3.03
3	C1-C2-C4-C5 149°; C2-C4-C5-C6 -144°; C7-C8-B9-O10 18°; C8-B9-O10-H20 5°; C8-B9-O11-H21 7°; hydrogen bond N12-H···O3 2.10 Å	3.82

### O=C(/C=C(/O)c1ccc(F)cc1)CS

conformer	shape	ΔE (kcal/mol)
1	O1-C2-C3-C4 -2°; C3-C4-O5-H16 -169°; C3-C4-C6-C7 51°; O1-C2-C13-S14 -104°; C2-C13-S14-H23 60°	0.00
2	O1-C2-C3-C4 -150°; C3-C4-O5-H16 7°; C3-C4-C6-C7 38°; O1-C2-C13-S14 46°; C2-C13-S14-H23 -42°	0.00
3	O1-C2-C3-C4 4°; C3-C4-O5-H16 171°; C3-C4-C6-C7 130°; O1-C2-C13-S14 3°; C2-C13-S14-H23 -4°	0.08
4	O1-C2-C3-C4 12°; C3-C4-O5-H16 -169°; C3-C4-C6-C7 -134°; O1-C2-C13-S14 -103°; C2-C13-S14-H23 -69°	0.71
5	O1-C2-C3-C4 148°; C3-C4-O5-H16 -8°; C3-C4-C6-C7 -42°; O1-C2-C13-S14 78°; C2-C13-S14-H23 -57°	0.74

-----

Calculated enthalpies of homolysis (gas phase, 298.15 K, from a machine-learned potential, ±0.02 eV):

Cc1cscc1C

| bond | radicals formed | enthalpy of homolysis (eV) |
| --- | --- | --- |
| C-H | Cc1[c]scc1C + [H] | 5.096 |
| C-C | [CH3] + Cc1[c]csc1 | 4.605 |
| C-H | [CH2]c1cscc1C + [H] | 3.890 |

CC(C)C=CO[Si](C)(C)C

| bond | radicals formed | enthalpy of homolysis (eV) |
| --- | --- | --- |
| C-O | [CH]=CC(C)C + C[Si](C)(C)[O] | 4.779 |
| C-H | CC(C)[C]=CO[Si](C)(C)C + [H] | 4.764 |
| C-H | CC(C)C=[C]O[Si](C)(C)C + [H] | 4.630 |
| C-H | [CH2]C(C)C=CO[Si](C)(C)C + [H] | 4.438 |
| C-H | [CH2][Si](C)(C)OC=CC(C)C + [H] | 4.394 |
| C-C | C[CH]C + [CH]=CO[Si](C)(C)C | 4.338 |
| O-Si | CC(C)C=C[O] + C[Si](C)C | 4.202 |
| C-Si | CC(C)C=CO[Si](C)C + [CH3] | 4.092 |
| C-H | C[C](C)C=CO[Si](C)(C)C + [H] | 3.601 |
| C-C | [CH3] + C[CH]C=CO[Si](C)(C)C | 3.206 |

CCCl

| bond | radicals formed | enthalpy of homolysis (eV) |
| --- | --- | --- |
| C-H | [CH2]CCl + [H] | 4.402 |
____________

1	O1-C2-C3-C4 -2°; C3-C4-O5-H16 -169°; C3-C4-C6-C7 51°; O1-C2-C13-S14 -104°; C2-C13-S14-H23 60°	0.00
2	O1-C2-C3-C4 -150°; C3-C4-O5-H16 7°; C3-C4-C6-C7 38°; O1-C2-C13-S14 46°; C2-C13-S14-H23 -42°	0.00
3	O1-C2-C3-C4 4°; C3-C4-O5-H16 171°; C3-C4-C6-C7 130°; O1-C2-C13-S14 3°; C2-C13-S14-H23 -4°	0.08
4	O1-C2-C3-C4 12°; C3-C4-O5-H16 -169°; C3-C4-C6-C7 -134°; O1-C2-C13-S14 -103°; C2-C13-S14-H23 -69°	0.71
5	O1-C2-C3-C4 148°; C3-C4-O5-H16 -8°; C3-C4-C6-C7 -42°; O1-C2-C13-S14 78°; C2-C13-S14-H23 -57°	0.74